== Task ==
How many lines further on contain "mol"?

== Data ==
~~~
Crystal structures (calculated, machine-learned potential, ±1.2 kcal/mol per atom)

K4MgTi2O6
Space group Cm (No. 8), 26 atoms in the conventional cell
Cell: a = 7.986 Å, b = 10.685 Å, c = 5.656 Å, β = 106.39 °
K ×4 at 0.6057 0.8281 0.7646; neighbours 5 O at 2.64–3.19 Å
K ×4 at 0.2541 0.2359 0.3131; neighbours 4 O at 2.58–3.04 Å
Mg ×2 at 0.4940 0.0000 0.1783; neighbours 2 O at 1.97–1.99 Å
Ti ×2 at 0.9571 0.0000 0.1924; neighbours 5 O at 1.79–1.97 Å
Ti ×2 at 0.0892 0.0000 0.7463; neighbours 5 O at 1.79–1.98 Å
O ×2 at 0.7231 0.0000 0.1053; neighbours 1 Ti at 1.79 Å, 1 Mg at 1.99 Å, 4 K at 2.64–3.04 Å
O ×2 at 0.3223 0.0000 0.8507; neighbours 1 Ti at 1.79 Å, 1 Mg at 1.97 Å, 2 K at 3.06 Å
O ×4 at 0.5261 0.6173 0.4727; neighbours 2 Ti at 1.94–1.97 Å, 3 K at 2.58–2.76 Å
O ×4 at 0.5140 0.3818 0.9667; neighbours 2 Ti at 1.94–1.98 Å, 3 K at 2.64–3.19 Å
Volume 231.5 Å³ per formula unit, formation energy -690 kcal/mol

---

CuNi4O5
Space group P-1 (No. 2), 20 atoms in the conventional cell
Cell: a = 2.976 Å, b = 5.077 Å, c = 12.151 Å, α = 95.13 °, β = 94.69 °, γ = 91.59 °
Cu ×2 at 0.8916 0.3029 0.7995; neighbours 6 O at 2.00–2.34 Å
Ni ×2 at 0.2242 0.3948 0.4009; neighbours 6 O at 2.01–2.10 Å
Ni ×2 at 0.7092 0.8937 0.3999; neighbours 6 O at 2.06–2.14 Å
Ni ×2 at 0.6090 0.1971 0.2002; neighbours 6 O at 2.05–2.17 Å
Ni ×1 at 0.5000 0.5000 0.0000; neighbours 6 O at 2.05–2.17 Å
Ni ×1 at 0.0000 0.0000 0.0000; neighbours 6 O at 2.00–2.12 Å
O ×2 at 0.7486 0.2469 0.4993; neighbours 6 Ni at 2.06–2.12 Å
O ×2 at 0.7188 0.5359 0.3055; neighbours 2 Cu at 2.00–2.34 Å, 4 Ni at 2.01–2.10 Å
O ×2 at 0.1631 0.0376 0.2983; neighbours 1 Cu at 2.00 Å, 5 Ni at 2.05–2.17 Å
O ×2 at 0.0560 0.3577 0.1026; neighbours 1 Cu at 2.00 Å, 5 Ni at 2.05–2.17 Å
O ×2 at 0.5020 0.1442 0.9047; neighbours 2 Cu at 2.00–2.34 Å, 4 Ni at 2.00–2.12 Å
Volume 91.1 Å³ per formula unit, formation energy -259 kcal/mol

---

NaMo6O17
Space group P2_1/m (No. 11), 48 atoms in the conventional cell
Cell: a = 9.532 Å, b = 5.523 Å, c = 13.096 Å, β = 90.65 °
Na ×2 at 0.0738 0.7500 0.5997; neighbours 7 O at 2.24–2.68 Å
Mo ×2 at 0.6936 0.7500 0.4944; neighbours 4 O at 1.71–1.78 Å
Mo ×2 at 0.4227 0.7500 0.1605; neighbours 6 O at 1.84–2.07 Å
Mo ×2 at 0.7350 0.7500 0.9932; neighbours 6 O at 1.88–2.00 Å
Mo ×2 at 0.0783 0.7500 0.2988; neighbours 4 O at 1.72–1.78 Å
Mo ×2 at 0.0843 0.7500 0.8607; neighbours 6 O at 1.77–2.10 Å
Mo ×2 at 0.4029 0.7500 0.6847; neighbours 6 O at 1.76–2.16 Å
O ×2 at 0.5283 0.7500 0.5560; neighbours 2 Mo at 1.78–2.08 Å
O ×2 at 0.5826 0.7500 0.0830; neighbours 2 Mo at 1.84–1.88 Å
O ×2 at 0.2511 0.7500 0.7598; neighbours 2 Mo at 1.76–2.08 Å, 1 Na at 2.68 Å
O ×2 at 0.0574 0.7500 0.4290; neighbours 1 Mo at 1.72 Å, 1 Na at 2.24 Å
O ×4 at 0.0104 0.9901 0.7484; neighbours 2 Mo at 1.77–2.10 Å, 1 Na at 2.44 Å
O ×4 at 0.2878 0.9894 0.5845; neighbours 2 Mo at 1.78–2.16 Å, 1 Na at 2.44 Å
O ×2 at 0.9144 0.7500 0.9148; neighbours 2 Mo at 1.77–2.00 Å
O ×4 at 0.6574 0.0008 0.9128; neighbours 2 Mo at 1.84–1.89 Å
O ×4 at 0.1664 0.9953 0.9259; neighbours 2 Mo at 1.78–1.99 Å
O ×2 at 0.8240 0.7500 0.5855; neighbours 1 Mo at 1.71 Å, 1 Na at 2.39 Å
O ×4 at 0.4932 0.9957 0.7411; neighbours 2 Mo at 1.76–2.06 Å
O ×2 at 0.2571 0.7500 0.2621; neighbours 2 Mo at 1.78–2.07 Å
Volume 344.7 Å³ per formula unit, formation energy -1110 kcal/mol

---

Ho3Si
Space group P6_3/mmc (No. 194), 8 atoms in the conventional cell
Cell: a = 6.522 Å, c = 5.149 Å
~~~

== Answer ==
4